**Exercise**
Write out the line further down that has "2.81–2.88".

**Given**
+++
Reaction energies between solids at 0 K (calculated, machine-learned potential)

MgBr2 + CdSe ⟶ MgSe + CdBr2
Formation energies (eV): MgBr2 −5.306; CdSe −1.506; MgSe −3.044; CdBr2 −3.164.
ΔE = 1×(−3.044) + 1×(−3.164) − 1×(−5.306) − 1×(−1.506) ≈ 0.60 ± 0.15 eV

3 MgO + Y2Te3 ⟶ 3 MgTe + Y2O3
Formation energies (eV): MgO −6.257; Y2Te3 −8.413; MgTe −2.151; Y2O3 −19.940.
ΔE = 3×(−2.151) + 1×(−19.940) − 3×(−6.257) − 1×(−8.413) ≈ 0.79 ± 0.3 eV

3 ZnS + 2 ScF3 ⟶ 3 ZnF2 + Sc2S3
Formation energies (eV): ZnS −2.093; ScF3 −17.129; ZnF2 −8.007; Sc2S3 −11.074.
ΔE = 3×(−8.007) + 1×(−11.074) − 3×(−2.093) − 2×(−17.129) ≈ 5.44 ± 0.3 eV

2 Cd3N2 + 3 ZrSe2 ⟶ 6 CdSe + Zr3N4
Formation energies (eV): Cd3N2 2.368; ZrSe2 −4.563; CdSe −1.506; Zr3N4 −11.784.
ΔE = 6×(−1.506) + 1×(−11.784) − 2×(2.368) − 3×(−4.563) ≈ −11.87 ± 0.6 eV

2 Y2S3 + 3 HfBr4 ⟶ 4 YBr3 + 3 HfS2
Formation energies (eV): Y2S3 −12.183; HfBr4 −7.345; YBr3 −8.644; HfS2 −5.339.
ΔE = 4×(−8.644) + 3×(−5.339) − 2×(−12.183) − 3×(−7.345) ≈ −4.19 ± 0.6 eV

2 ZnO + HfS2 ⟶ 2 ZnS + HfO2
Formation energies (eV): ZnO −3.65; HfS2 −5.34; ZnS −2.09; HfO2 −11.63.
ΔE = 2×(−2.09) + 1×(−11.63) − 2×(−3.65) − 1×(−5.34) = −3.17 ± 0.16 eV

MgTe + CaSe ⟶ MgSe + CaTe
Formation energies (eV): MgTe −2.15; CaSe −4.63; MgSe −3.04; CaTe −3.79.
ΔE = 1×(−3.04) + 1×(−3.79) − 1×(−2.15) − 1×(−4.63) = −0.05 ± 0.12 eV

Ag2S + MgO ⟶ Ag2O + MgS
Formation energies (eV): Ag2S −0.309; MgO −6.257; Ag2O −0.361; MgS −3.491.
ΔE = 1×(−0.361) + 1×(−3.491) − 1×(−0.309) − 1×(−6.257) ≈ 2.71 ± 0.11 eV

3 MgBr2 + 2 NdN ⟶ Mg3N2 + 2 NdBr3   25 ± 40 kJ/mol
Y2Te3 + 2 LaF3 ⟶ 2 YF3 + La2Te3   -90 ± 40 kJ/mol
3 SrF2 + Lu2Se3 ⟶ 3 SrSe + 2 LuF3   -27 ± 40 kJ/mol
ScF3 + YN ⟶ ScN + YF3   -122 ± 20 kJ/mol
2 RbBr + MgI2 ⟶ 2 RbI + MgBr2   -34 ± 5 kJ/mol
Na2Se + Cs2O ⟶ Na2O + Cs2Se   -82 ± 17 kJ/mol
3 BaCl2 + Sc2O3 ⟶ 3 BaO + 2 ScCl3   957 ± 20 kJ/mol
BaF2 + ZnSe ⟶ BaSe + ZnF2   157 ± 14 kJ/mol
MgI2 + CaF2 ⟶ MgF2 + CaI2   -65 ± 4 kJ/mol
CaBr2 + SrCl2 ⟶ CaCl2 + SrBr2   -2 ± 4 kJ/mol

MgBr2 + ZnF2 = MgF2 + ZnBr2   -1.69 ± 0.04 eV
2 AlBr3 + Nd2Te3 = Al2Te3 + 2 NdBr3   -1.35 ± 0.4 eV
2 NaCl + K2Te = Na2Te + 2 KCl   -0.27 ± 0.2 eV

3 MgBr2 + 2 LaF3 → 3 MgF2 + 2 LaBr3   -167 ± 12 kJ/mol
2 MgS + HfF4 → 2 MgF2 + HfS2   -155 ± 20 kJ/mol
3 NaCl + GdBr3 → 3 NaBr + GdCl3   -32 ± 7 kJ/mol
3 Na2O + Sc2Se3 → 3 Na2Se + Sc2O3   -832 ± 40 kJ/mol

MgBr2 + BaSe ⟶ MgSe + BaBr2   -0.70 ± 0.15 eV
2 Ag3N + Y2S3 ⟶ 3 Ag2S + 2 YN   -3.06 ± 0.4 eV
3 Li2O + 2 LuBr3 ⟶ 6 LiBr + Lu2O3   -6.70 ± 0.3 eV
4 RbBr + HfI4 ⟶ 4 RbI + HfBr4   0.08 ± 0.09 eV
Na2S + 2 AgF ⟶ 2 NaF + Ag2S   -4.17 ± 0.16 eV
3 BaTe + 2 YI3 ⟶ 3 BaI2 + Y2Te3   -1.69 ± 0.4 eV

MgBr2 + CdS -> MgS + CdBr2   6 ± 3 kcal/mol
3 SrBr2 + Al2Te3 -> 3 SrTe + 2 AlBr3   57 ± 10 kcal/mol

Lowest-energy products of mixtures of solids, 0 K

MgBr2 + Ru: no products of lower energy found

PdBr2 + SbBr3: no products of lower energy found

Bond lengths by coordination number

| bond | neighbours | average length, median (Å) | average length, middle 80% (Å) | crystals | example |
| --- | --- | --- | --- | --- | --- |
| Mg(II)–Br | 6 | 2.65 | 2.65–2.66 | 5 | CsMgBr3 |
| Ca(II)–Br | 6 | 2.87 | 2.81–2.88 | 11 | RbCaBr3 |
| Sr(II)–Br | 6 | 3.01 | 2.95–3.02 | 4 | CsSrBr3 |

* * *

## Relaxed crystal structures (calculated, ±0.03 eV per atom)

Li7NiO4F2
Space group P1 (No. 1), 56 atoms in the conventional cell
Cell: a = 5.647 Å, b = 9.588 Å, c = 9.678 Å, α = 86.06 °, β = 75.95 °, γ = 82.36 °
Li ×1 at 0.6822 0.0209 0.2113
Li ×1 at 0.1891 0.5186 0.2101
+++

**Solution**
| Ca(II)–Br | 6 | 2.87 | 2.81–2.88 | 11 | RbCaBr3 |